# Given
=====
# Conformers, computed (gas phase, atoms numbered as in the SMILES, hydrogens last, ±0.1 kcal/mol)

## C=CCOC(=O)CCc1ccccc1

conformer  shape                                                                                     energy above the lowest (kcal/mol)
1          C1-C2-C3-O4 -121°; C2-C3-O4-C5 84°; C3-O4-C5-O6 4°; O4-C5-C7-C8 128°; C5-C7-C8-C9 -65°    0.00
2          C1-C2-C3-O4 -117°; C2-C3-O4-C5 -80°; C3-O4-C5-O6 0°; O4-C5-C7-C8 138°; C5-C7-C8-C9 -67°   0.11
3          C1-C2-C3-O4 -124°; C2-C3-O4-C5 -176°; C3-O4-C5-O6 0°; O4-C5-C7-C8 -143°; C5-C7-C8-C9 68°  0.18
4          C1-C2-C3-O4 1°; C2-C3-O4-C5 -178°; C3-O4-C5-O6 -1°; O4-C5-C7-C8 -129°; C5-C7-C8-C9 63°    0.32
5          C1-C2-C3-O4 -125°; C2-C3-O4-C5 178°; C3-O4-C5-O6 3°; O4-C5-C7-C8 47°; C5-C7-C8-C9 58°     0.64

## O=CC[C@@H](Cc1ccncc1)c1ccc(F)cc1

conformer  shape                                                                                        energy above the lowest (kcal/mol)
1          O1-C2-C3-C4 4°; C2-C3-C4-C5 72°; C3-C4-C5-C6 -169°; C4-C5-C6-C7 84°; C3-C4-C12-C13 -52°      0.00
2          O1-C2-C3-C4 4°; C2-C3-C4-C5 69°; C3-C4-C5-C6 60°; C4-C5-C6-C7 84°; C3-C4-C12-C13 -31°        0.55
3          O1-C2-C3-C4 -113°; C2-C3-C4-C5 66°; C3-C4-C5-C6 65°; C4-C5-C6-C7 88°; C3-C4-C12-C13 148°     1.13
4          O1-C2-C3-C4 135°; C2-C3-C4-C5 -180°; C3-C4-C5-C6 -174°; C4-C5-C6-C7 86°; C3-C4-C12-C13 135°  1.34
5          O1-C2-C3-C4 -117°; C2-C3-C4-C5 68°; C3-C4-C5-C6 -173°; C4-C5-C6-C7 85°; C3-C4-C12-C13 130°   1.39


Bond lengths and angles (computed, gas phase, atoms numbered as in the SMILES, hydrogens last)

**CS(=O)(=O)c1ncc(C2CC2)cn1**

bond: length (Å)
C1-S2: 1.762
S2=O3: 1.430
S2=O4: 1.431
S2-C5: 1.797
C5:N6: 1.325
N6:C7: 1.337
C7:C8: 1.390
C8-C9: 1.485
C9-C10: 1.503
C10-C11: 1.502
C8:C12: 1.394
C12:N13: 1.332
N13:C5: 1.325
C11-C9: 1.505

angle: value (degrees)
C1-S2-O3: 108.5
C1-S2-O4: 108.6
C1-S2-C5: 103.5
O3-S2-O4: 120.5
O3-S2-C5: 107.3
O4-S2-C5: 107.3
S2-C5-N6: 117.7
S2-C5-N13: 113.8
N6-C5-N13: 128.5
C5-N6-C7: 115.0
N6-C7-C8: 122.8
C7-C8-C9: 121.9
C7-C8-C12: 115.7
C9-C8-C12: 122.5

**CS(=O)(=O)c1ncc(CN)cn1**

bond: length (Å)
C1-S2: 1.762
S2=O3: 1.431
S2=O4: 1.431
S2-C5: 1.798
C5:N6: 1.323
N6:C7: 1.334
C7:C8: 1.390
C8-C9: 1.503
C9-N10: 1.460
C8:C11: 1.391
C11:N12: 1.336
N12:C5: 1.326

angle: value (degrees)
C1-S2-O3: 108.5
C1-S2-O4: 108.6
C1-S2-C5: 103.4
O3-S2-O4: 120.4
O3-S2-C5: 107.2
O4-S2-C5: 107.4
S2-C5-N6: 113.9
S2-C5-N12: 117.6
N6-C5-N12: 128.5
C5-N6-C7: 115.0
N6-C7-C8: 122.8
C7-C8-C9: 122.4
C7-C8-C11: 116.0
C9-C8-C11: 121.6

**CS(=O)(=O)c1ncc(S)cn1**

bond: length (Å)
C1-S2: 1.762
S2=O3: 1.430
S2=O4: 1.431
S2-C5: 1.796
C5:N6: 1.324
N6:C7: 1.335
C7:C8: 1.392
C8-S9: 1.754
C8:C10: 1.397
C10:N11: 1.327
N11:C5: 1.326

angle: value (degrees)
C1-S2-O3: 108.6
C1-S2-O4: 108.6
C1-S2-C5: 103.4
O3-S2-O4: 120.5
O3-S2-C5: 107.4
O4-S2-C5: 107.1
S2-C5-N6: 117.9
S2-C5-N11: 114.1
N6-C5-N11: 128.0
C5-N6-C7: 115.7
N6-C7-C8: 122.1
C7-C8-S9: 119.7
C7-C8-C10: 116.3
S9-C8-C10: 124.0

**CSc1cnc(C(C)C)nc1**

bond: length (Å)
C1-S2: 1.796
S2-C3: 1.753
C3:C4: 1.389
C4:N5: 1.337
N5:C6: 1.333
C6-C7: 1.505
C7-C8: 1.525
C7-C9: 1.528
C6:N10: 1.342
N10:C11: 1.324
C11:C3: 1.398

angle: value (degrees)
C1-S2-C3: 102.0
S2-C3-C4: 126.2
S2-C3-C11: 118.3
C4-C3-C11: 115.5
C3-C4-N5: 122.4
C4-N5-C6: 117.2
N5-C6-C7: 117.9
N5-C6-N10: 125.0
C7-C6-N10: 117.1
C6-C7-C8: 111.3
C6-C7-C9: 109.6
C8-C7-C9: 110.8
C6-N10-C11: 117.1
N10-C11-C3: 122.8

**CSc1cnc(C(F)(F)F)nc1**

bond: length (Å)
=====

# Exercise
Which lines above have "N6-C5-N13" in them? List them unchanged.

# Solution
N6-C5-N13: 128.5

Thursday, July 05, 2007

That Crazy Thing

Two species of people are particularly prolific all over India - madmen and Godmen. Who is holier of the two, is not as obvious as it seems. While Godmen occupy only certain 'exalted' locales, madmen are quite as omnipresent as about anything can be. You'll see them wandering on the streets, in torn clothes, matted hair, carrying out conversations with the infinite selves within themselves. Makes one sad to look at them, you wonder what the man must have gone through to end up in this state, and how pathetic it must be to live in that state of squalor. But then I think I've found an exception.

This one is technically a madwoman (sic), mad enough to qualify for an award. I have never seen her outside of a 20 ft stretch of road, and never seen that stretch of road without her for quite a few years. I can safely hypothesize that she rarely, if ever, has ever left that 'home' of hers. Usually, she is seated majestically on the footboard of one of the parked two wheelers. Her usual position is with her nose stuck up in the air, preening herself in a manner that can be described as regal. I saw her in conversation today, apparently with thin air, but practically with an entity she believes to be quite real. I think she considers herself to be a queen, and most of her routine conversations involve commanding mere minions to do her bidding. It doesn't quite matter to her that no such minions exist and that she lives off discarded food and is the object of hundreds of critical glances daily.

Gives me a feeling that she is much happier than most of us are. While its true that that her existence is quite unenviable and pointedly useless, she lives in a world where she is far better off than many of us who lead lives which have some 'point'. While we trudge through our daily share of miseries, she floats through them; for as far as she is concerned, they don't even exist! What put her into this condition must have undoubtedly been very traumatic, scars that deep which refuse to heal don't form easily. We human beings are surprisingly resilient. That given, she is probably far better off in her make believe world than she would be facing up to what has happened to her. After all, her reality is just as real as yours of mine. Isn't all reality ultimately what me make it out to be?

Of course, all mad men don't end up with the same kind of luck. Many of them spend their lives fighting with themselves (physically, literally), shouting abuses incessantly to an invisible enemy who won't leave them alone, and reliving some past incident that leaves them dithered. A strange way for the human mind to work. It makes you crazy when it can't take the pain, but only the lucky ones leave the pain behind. The others must simply live with it, not even understanding what it is that they are living. Or whether they are living.

Just so much for craziness, I'm suddenly detecting a lot of symptoms of it in myself! Heck, aren't we all; I just have a little more of it!

And those who were seen dancing were thought to be insane by those who could not hear the music.
-Friedrich Wilhelm Nietzsche

All of us sane people are the ones who are truly insane. And those we call insane, are dancing only for they can hear the music of The Maker...